How Do You Respond to Failure?
Patrick Nelson
Founder, Loyalty Point Leadership | Author | Keynote | Veteran | Fortune 500 Consultant | NFL Pat Tilman Military Scholar
Think of one of your biggest failures. How did you respond? Did you kick yourself while you were down or did you pull yourself up?
Leaders understand that failure happens. They do not ruminate on the failure; rather they work to process their emotions so they can eventually view it as a small bump on their road to success.
Failures can be embarrassing and a blow to our ego. I experienced that first hand when I had the honor of competing in a Major League Baseball pre-game homerun derby. I swung and missed on every single pitch in front of thousands of people. I felt mortified and nervously made an attempt to laugh at myself as the cameras zoomed in on me and plastered my face on the scoreboard.
Mind you, this was an inconsequential failure - it had no impact on my family, my health, or my professional career, but it felt very real to me. It made me think about times in my career when I had failed and my mistakes meant real loss – and it sent me on a journey to explore how others handles mistakes, missteps, and even being told “no.”
Like Fred Smith, a pioneer whose original business idea was rejected. When he was in college, he conjured up an idea for a parcel business that would deliver packages overnight. He presented this idea to his business class and nearly received a failing grade because his professor thought the idea was impractical. Several years later, Mr. Smith created FedEx.
We all have failures and disappointments. How we respond to them, though, makes a big difference in the results we experience. Here are several steps you can take the next time things don’t work out as you planned:
- Don’t let failure define you. You may not have found success yet but that does not mean that you are a failure. Taking it personally will have a negative impact on your confidence and self-esteem.
+++
## Relaxed crystal structure (computed, machine-learned potential, ±0.05 eV/atom)

Zr8Pd3Ag
Space group P4/mmm (No. 123), 12 atoms in the conventional cell
Cell: a = 3.289 Å, c = 22.162 Å
Zr ×2 at 0.5000 0.5000 0.0855; neighbours 4 Ag at 3.00 Å, 9 Zr at 3.10–3.79 Å, 1 Pd at 3.75 Å
Zr ×2 at 0.0000 0.0000 0.3314; neighbours 5 Pd at 2.88–3.74 Å, 9 Zr at 3.09–3.40 Å
Zr ×2 at 0.5000 0.5000 0.5766; neighbours 5 Pd at 2.88–3.74 Å, 9 Zr at 3.09–3.39 Å
Zr ×2 at 0.0000 0.0000 0.8220; neighbours 4 Pd at 2.88 Å, 9 Zr at 3.10–3.40 Å, 1 Ag at 3.95 Å
Ag ×1 at 0.0000 0.0000 0.0000; neighbours 10 Zr at 3.00–3.95 Å, 4 Ag at 3.29 Å
Pd ×2 at 0.5000 0.5000 0.2545; neighbours 10 Zr at 2.88–3.75 Å, 4 Pd at 3.29 Å
Pd ×1 at 0.0000 0.0000 0.5000; neighbours 10 Zr at 2.88–3.74 Å, 4 Pd at 3.29 Å
Volume 239.7 Å³ per formula unit, formation energy −0.402 eV/atom


## Relaxed crystal structure (±5 kJ/mol per atom)

LiMg6Nb
Space group P-6m2 (No. 187), 8 atoms in the conventional cell
Cell: a = 6.238 Å, c = 4.944 Å
Li ×1 at 0.0000 0.0000 0.5000; neighbours 12 Mg at 3.06–3.12 Å
Mg ×3 at 0.5078 0.4922 0.5000; neighbours 8 Mg at 2.97–3.26 Å, 2 Nb at 3.01 Å, 2 Li at 3.12 Å
Mg ×3 at 0.1669 0.8331 0.0000; neighbours 2 Li at 3.06 Å, 8 Mg at 3.08–3.12 Å, 2 Nb at 3.12 Å
Nb ×1 at 0.6667 0.3333 0.0000; neighbours 12 Mg at 3.01–3.12 Å
Volume 166.7 Å³ per formula unit, formation energy 92 kJ/mol
Same arrangement of atoms: LiMg6Hf, SrMg6W, NaMg6V, SrMg6Mo

-----

Polymorphs of Sr2CoN2 (computed, ±7 meV/atom)

1) I4/mmm, 91.7 Å³ per formula unit, energy above the lowest 0 meV/atom; a = 3.797 Å, c = 12.724 Å
   Sr: 5 N at 2.64–2.69 Å
   Co: 2 N at 1.79 Å
   N: 1 Co at 1.79 Å, 5 Sr at 2.64–2.69 Å
2) P-1, 96.1 Å³ per formula unit, energy above the lowest 214 meV/atom; a = 8.202 Å, b = 11.313 Å, c = 16.771 Å, α = 89.6 °, β = 88.9 °, γ = 81.2 °
   Sr: 3 to 6 N at 2.37–3.43 Å
   Co: 2 to 4 N at 1.73–2.17 Å, 0 to 1 Co at 2.35–2.53 Å
   N: 1 to 2 Co at 1.73–2.17 Å, 3 to 6 Sr at 2.37–3.43 Å


Crystal structures (±5 kJ/mol per atom)

Sr8CoFe7O20
Space group P1 (No. 1), 144 atoms in the conventional cell
Cell: a = 10.934 Å, b = 11.263 Å, c = 17.436 Å, α = 108.70 °, β = 108.23 °, γ = 90.14 °
Sr: neighbours 9 O at 2.43–3.29 Å
Fe: neighbours 4 to 6 O at 1.82–2.23 Å
Co: neighbours 6 O at 1.87–2.31 Å
O: neighbours 0 to 2 Fe at 1.82–2.23 Å, 2 to 4 Sr at 2.43–3.29 Å, 0 to 2 Co at 1.87–2.31 Å
Volume 479.8 Å³ per formula unit, formation energy -8319 kJ/mol

Li2MnCr2O6
Space group C2/m (No. 12), 66 atoms in the conventional cell
Cell: a = 12.657 Å, b = 8.610 Å, c = 5.849 Å, β = 104.29 °
Li ×8 at 0.3336 0.1667 0.6711; neighbours 6 O at 2.10–2.19 Å
Li ×4 at 0.5000 0.6683 0.0000; neighbours 6 O at 2.10–2.18 Å
Mn ×4 at 0.5000 0.6652 0.5000; neighbours 6 O at 1.91–1.93 Å
Mn ×2 at 0.5000 0.0000 0.5000; neighbours 6 O at 1.87–1.93 Å
Cr ×8 at 0.3318 0.1636 0.1660; neighbours 6 O at 1.94–2.02 Å
Cr ×4 at 0.8338 0.0000 0.1664; neighbours 6 O at 1.93–2.00 Å
O ×4 at 0.9941 0.0000 0.2751; neighbours 2 Mn at 1.93 Å, 1 Cr at 1.97 Å, 2 Li at 2.18 Å
O ×8 at 0.3293 0.3285 0.9382; neighbours 3 Cr at 1.94–1.98 Å, 2 Li at 2.10 Å
O ×8 at 0.3448 0.3292 0.4019; neighbours 1 Mn at 1.91 Å, 2 Cr at 1.96–2.00 Å, 2 Li at 2.14–2.19 Å
O ×4 at 0.6764 0.0000 0.0729; neighbours 3 Cr at 1.93–1.97 Å, 2 Li at 2.10 Å
O ×4 at 0.6528 0.0000 0.5878; neighbours 1 Mn at 1.87 Å, 2 Cr at 1.99 Å, 2 Li at 2.12 Å
O ×8 at 0.4961 0.8306 0.2810; neighbours 2 Mn at 1.91–1.93 Å, 1 Cr at 2.02 Å, 2 Li at 2.10–2.17 Å
+++
- Failure = Learning. Failures can be valuable learning opportunities. In his quest to invent the light bulb, Thomas Edison said “I haven’t failed. I’ve just found 10,000 ways that won’t work.”
- Take accountability. Many times we are quick to point at external factors for our failures. The quicker you accept responsibility, the quicker you can start moving forward again.
- Open communication. We are surrounded by people who have all failed. Share your experience and ask others for their advice on what you can do differently.
- Second chances exist. Most failure you will face is not life threatening. A lot of times there are do-overs. Take advantage and do not give up.
The page is interrupted here by numbers from a calculation:
=====
Relaxed crystal structures (calculated, ±1.2 kcal/mol per atom)

### Na10Mg2Si7Ge6S5O48
Space group P1 (No. 1), 234 atoms in the conventional cell
Cell: a = 8.601 Å, b = 14.773 Å, c = 21.601 Å, α = 92.14 °, β = 90.73 °, γ = 90.27 °
Na: neighbours 6 to 8 O at 2.19–3.03 Å
Mg: neighbours 6 O at 1.88–2.25 Å
Si: neighbours 4 O at 1.56–1.70 Å
Ge: neighbours 4 to 6 O at 1.72–2.16 Å
S: neighbours 4 O at 1.43–1.53 Å
O: neighbours 0 to 1 S at 1.43–1.53 Å, 0 to 1 Ge at 1.72–2.16 Å, 0 to 3 Na at 2.19–3.03 Å, 0 to 1 Si at 1.56–1.70 Å, 0 to 1 Mg at 1.88–2.25 Å
Volume 914.2 Å³ per formula unit, formation energy -4091 kcal/mol

### MgSi2
Space group P-1 (No. 2), 24 atoms in the conventional cell
Cell: a = 6.422 Å, b = 7.113 Å, c = 9.846 Å, α = 83.04 °, β = 79.27 °, γ = 79.46 °
Mg ×2 at 0.7891 0.0906 0.7010; neighbours 6 Si at 2.67–2.95 Å, 2 Mg at 3.16–3.40 Å
Mg ×2 at 0.2031 0.5930 0.0197; neighbours 5 Si at 2.70–2.97 Å, 5 Mg at 3.16–3.51 Å
Mg ×2 at 0.4416 0.3126 0.2369; neighbours 7 Si at 2.67–2.90 Å, 4 Mg at 3.15–3.40 Å
Mg ×2 at 0.1869 0.0232 0.8586; neighbours 7 Si at 2.77–3.01 Å, 5 Mg at 3.15–3.51 Å
Si ×2 at 0.6411 0.4193 0.5616; neighbours 3 Si at 2.41–2.55 Å, 2 Mg at 2.67–2.83 Å
Si ×2 at 0.1168 0.2170 0.1113; neighbours 2 Si at 2.40 Å, 6 Mg at 2.70–2.91 Å
Si ×2 at 0.5189 0.8265 0.0112; neighbours 3 Si at 2.41–2.43 Å, 4 Mg at 2.70–2.89 Å
Si ×2 at 0.6871 0.1316 0.4211; neighbours 3 Si at 2.42–2.55 Å, 3 Mg at 2.68–3.01 Å
Si ×2 at 0.3924 0.3653 0.7795; neighbours 3 Si at 2.43–2.46 Å, 4 Mg at 2.67–2.97 Å
Si ×2 at 0.7519 0.7921 0.4986; neighbours 3 Si at 2.40–2.43 Å, 1 Mg at 2.75 Å
Si ×2 at 0.9926 0.2959 0.3460; neighbours 4 Si at 2.40–2.42 Å, 2 Mg at 2.90 Å
Si ×2 at 0.0507 0.3616 0.7011; neighbours 3 Si at 2.40–2.46 Å, 3 Mg at 2.78–2.95 Å
Volume 54.1 Å³ per formula unit, formation energy 12 kcal/mol

### Tb2Pr2O5
Space group P4/mmm (No. 123), 9 atoms in the conventional cell
Cell: a = 3.959 Å, c = 9.559 Å
Tb ×2 at 0.0000 0.0000 0.2477; neighbours 5 O at 2.18–2.41 Å
Pr ×1 at 0.5000 0.5000 0.0000; neighbours 8 O at 2.45 Å
Pr ×1 at 0.5000 0.5000 0.5000; neighbours 4 O at 2.80 Å
O ×4 at 0.0000 0.5000 0.1518; neighbours 2 Tb at 2.18 Å, 2 Pr at 2.45 Å
O ×1 at 0.0000 0.0000 0.5000; neighbours 2 Tb at 2.41 Å, 4 Pr at 2.80 Å
Volume 149.8 Å³ per formula unit, formation energy -662 kcal/mol

### K2C
Space group Fm-3m (No. 225), 12 atoms in the conventional cell
Cell: a = 7.103 Å
K ×8 at 0.2500 0.7500 0.2500; neighbours 4 C at 3.08 Å, 18 K at 3.55–5.02 Å
C ×4 at 0.0000 0.5000 0.0000; neighbours 8 K at 3.08 Å
Volume 89.6 Å³ per formula unit, formation energy 91 kcal/mol


## Mixtures of solids and their lowest-energy products at 0 K (calculated)

ZnBr2 + FeBr3: no products of lower energy found
3 Ho2S3 + 6 Sm → 3 Ho + HoS + 2 Sm3HoS4   -643 ± 70 kJ/mol
RhCl3 + TcCl4: no products of lower energy found
GeS2 + Re → Ge + ReS2   -50 ± 13 kJ/mol
RbCl + LiCl → RbLiCl2   -2 ± 3 kJ/mol
NiF2 + ErF3: no products of lower energy found
=====
The page goes on here.
Whether it is failing in front of thousands of people or your fellow classmates, how you respond will dictate your journey towards success.
Patrick Nelson is a Consultant for Lead Star, an agile, experienced leadership development consulting firm that offers customized solutions for their clients. Learn more today.